G r e e t i n g s E a r t h l i n g s
Taking a break from the rather depressing post last week, (After looking back on it I'm just going to straight up apologise, that shit was bad,) we're moving swiftly onwards to the slightly more light hearted topic of how much my writing skill (and cover-making skill) has developed over the past two years.
I've been writing fiction for about four or five years, but recently it's turned more into fanfiction. It's a terrible habit, as I've noticed my creative threshold for starting a story which is original has depleted dramatically. In my newest original I've actually had to go so far as to 'create' my own canon, exploring all the background before actually beginning to write it. (Which reminds me, I should really update.)
My first fanfiction (I'm going straight for fanfiction writing because it's the easiest of my work to find) was a Steve Rogers love story, about a young woman who wakes up after a horrible car accident that she has been presumed dead by her only surviving relatives, and that she's been genetically modified by S.H.I.E.L.D to be a badass. Loki is also (inexplicably) back on Earth, and has fallen in love with the main character's sister, converting her to the side of evil.
Trust me, however painful it is to read, that summary was 200% more painful to write. Now, on to extracts.
In this chapter, Claire (main character) finds out about Steve's past in the 1940's. Italics are my commentary
Bruce leaned back in his chair. Natasha and Fury had left us alone a few minutes ago, and he was about to re-tell me everything, from how I came to be here.
I dealt with plot holes by giving my character retrograde amnesia due to her procedure."Claire Reynolds was a twenty-one year old Law Student, who was born in San Antonio and studied at Stanford University in California. About a year ago Claire was on holiday with her parents and younger sister in New York, when their car crashed by the Empire State building. Claire's parents were killed on impact and described as dead on the scene, but the two girls were taken to a nearby hospital. Claire's sister, Anna was shocky by well enough to go home after a few days, and she went back to California to live with her Aunt and Uncle."
"And Claire?" I asked, feeling my voice shake. "I mean... Me?"
"Claire's -
Your condition was incredibly unstable, and the doctors were surprised you even survived the trip to the hospital. You slipped into a coma by the time you got there, and you died early the next morning."
I felt my insides get cold
(Biological improbability). "Then how am I still here?"
He smiled.
(Glad to see one of the characters is finding this situation fucking funny.) "Your IQ level is rated as being Profoundly Gifted - a rating of 180. Scientists just couldn't let that go to waste. For years before the accident doctors had been developing a serum, and a strategy to change a persons molecular and bio-physical structure, to make them a more impressive person. Stronger, faster, better reflexes, and more intelligent."
He smiled gently.
(Didn't Bruce JUST smile, or am I getting confused?) "Getting all this?"
I nodded, and he continued.
"Now, This treatment had already been done on fifty patients, all with IQ's
far lower than yours. I think the highest was 150. The patient's brains all rejected the treatment. They rejected the electro-pulses designed to stimulate brain function. However, your brain picked it up. When it came to your mind, the treatment worked. Your gene pool was re-worked, and your molecular structure was very slightly altered to your body could cope with the changes. However, there are some... Side effects..."
"Like what?"
He sighed, " Acidic blood is one. Your blood can burn through most objects, as a defensive mechanism. Your skin is also puncture tolerant. Not completely bullet-proof or knife proof, but it's far thicker than normal skin, except for your jugular artery and the veins in the crook of your arm." he smiled faintly. (
STOP FUCKING SMILING WHY ARE YOU AMUSED BY THIS BULLSHIT)"Claire, you're a twenty-first century Steve Rogers. You aren't even supposed to be here, let alone with all these modifications. You're our little miracle."
"Fury said all this had already been explained to me. How come I don't remember?"
He shrugged, "It was just after you'd woken up. I told Tony that too much information would overload your brain. Your body couldn't cope with those facts, and pushed them out. But now..." He shrugged, "We'll just have to see if you can cope with it now."
(There it is, spectacular plot-hole coverage)"Thanks Bruce." I stood up and smiled, leaving the room and standing in the cool hallway
(Air conditioning game strong) for a few minutes before making my way back to my room.
Pasted in at this point: numbers from a calculation
____________
## Relaxed crystal structures (computed, ±1.2 kcal/mol per atom)

### KB6H6
Space group Fm-3 (No. 202), 104 atoms in the conventional cell
Cell: a = 10.449 Å
K ×8 at 0.2500 0.2500 0.7500
B ×48 at 0.9156 0.5000 0.3625
H ×48 at 0.1427 0.5000 0.2642
Volume 142.6 Å³ per formula unit, formation energy -114 kcal/mol

### K2MgB4H16
Space group P2_1/c (No. 14), 92 atoms in the conventional cell
Cell: a = 8.082 Å, b = 9.711 Å, c = 12.967 Å, β = 113.97 °
K ×4 at 0.7319 0.6411 0.9519
K ×4 at 0.9966 0.9975 0.8061
Mg ×4 at 0.6301 0.2871 0.4146
B ×4 at 0.6926 0.7262 0.6927
B ×4 at 0.1362 0.8226 0.6305
B ×4 at 0.3052 0.0306 0.0818
B ×4 at 0.6899 0.3596 0.0759
H ×4 at 0.6269 0.6555 0.6069
H ×4 at 0.8100 0.6604 0.7653
H ×4 at 0.5784 0.7550 0.7292
H ×4 at 0.7473 0.8328 0.6700
H ×4 at 0.0691 0.9336 0.5945
H ×4 at 0.0777 0.7731 0.6945
H ×4 at 0.2997 0.8393 0.6826
H ×4 at 0.1014 0.7442 0.5497
H ×4 at 0.3030 0.9631 0.0010
H ×4 at 0.3314 0.9558 0.1638
H ×4 at 0.1572 0.0843 0.0532
H ×4 at 0.4286 0.1111 0.1070
H ×4 at 0.8298 0.4208 0.0957
H ×4 at 0.6227 0.3868 0.1413
H ×4 at 0.7220 0.2357 0.0827
H ×4 at 0.5819 0.3902 0.9797
Volume 232.5 Å³ per formula unit, formation energy -183 kcal/mol

### KMg2H19B12O30
Space group Cc (No. 9), 256 atoms in the conventional cell
Cell: a = 18.497 Å, b = 8.385 Å, c = 14.564 Å, β = 100.00 °
K: neighbours 10 O at 2.90–3.51 Å
Mg: neighbours 6 O at 2.05–2.14 Å
B: neighbours 3 to 4 O at 1.34–1.52 Å
H: neighbours 1 O at 0.97–1.07 Å
O: neighbours 0 to 2 B at 1.34–1.52 Å, 0 to 2 H at 0.97–1.07 Å, 0 to 1 K at 2.90–3.51 Å, 0 to 1 Mg at 2.05–2.14 Å
Volume 556.1 Å³ per formula unit, formation energy -3052 kcal/mol

### K2MnB4H16
Space group P2_1/c (No. 14), 92 atoms in the conventional cell
Cell: a = 8.102 Å, b = 9.770 Å, c = 12.983 Å, β = 113.98 °
K ×4 at 0.7683 0.1406 0.5471
K ×4 at 0.5020 0.9994 0.1920
Mn ×4 at 0.1287 0.2869 0.4135
B ×4 at 0.6361 0.8241 0.6321
B ×4 at 0.8029 0.2279 0.8052
B ×4 at 0.1898 0.1392 0.5765
B ×4 at 0.1938 0.9681 0.9185
H ×4 at 0.5994 0.7435 0.5525
H ×4 at 0.8005 0.8403 0.6833
H ×4 at 0.5795 0.7777 0.6978
H ×4 at 0.5701 0.9342 0.5945
H ×4 at 0.6860 0.1633 0.7319
H ×4 at 0.7495 0.3347 0.8270
H ×4 at 0.9193 0.2548 0.7697
H ×4 at 0.8661 0.1571 0.8912
H ×4 at 0.0804 0.1079 0.4806
H ×4 at 0.3290 0.0779 0.5964
H ×4 at 0.1236 0.1149 0.6427
H ×4 at 0.2226 0.2630 0.5820
H ×4 at 0.1686 0.0415 0.8358
H ×4 at 0.1923 0.0366 0.9982
H ×4 at 0.3425 0.9159 0.9493
H ×4 at 0.0713 0.8873 0.8932
Volume 234.7 Å³ per formula unit, formation energy -151 kcal/mol

### KMnH2BP2O9
Space group P2_1/c (No. 14), 64 atoms in the conventional cell
Cell: a = 6.641 Å, b = 11.934 Å, c = 9.768 Å, β = 109.23 °
K ×4 at 0.6489 0.6685 0.6144
Mn ×4 at 0.8931 0.9169 0.5931
B ×4 at 0.7738 0.0360 0.8466
P ×4 at 0.9959 0.8335 0.9325
P ×4 at 0.4350 0.9288 0.6686
H ×4 at 0.8765 0.1284 0.7100
H ×4 at 0.2756 0.8249 0.7840
O ×4 at 0.0359 0.8170 0.7894
O ×4 at 0.5710 0.8859 0.5844
O ×4 at 0.9047 0.0553 0.7546
O ×4 at 0.9096 0.7694 0.4803
O ×4 at 0.2096 0.9656 0.5831
O ×4 at 0.8320 0.9288 0.9217
O ×4 at 0.7909 0.1267 0.9521
O ×4 at 0.5444 0.0314 0.7633
O ×4 at 0.4196 0.8326 0.7751
Volume 182.7 Å³ per formula unit, formation energy -863 kcal/mol

### KNaB2H8
Space group R3 (No. 146), 36 atoms in the conventional cell
Cell: a = 4.470 Å, c = 21.843 Å
K ×3 at 0.3333 0.6667 0.0189
Na ×3 at 0.6667 0.3333 0.1896
B ×3 at 0.3333 0.6667 0.2600
B ×3 at 0.0000 0.0000 0.1027
H ×9 at 0.7318 0.9790 0.1205
H ×3 at 0.3333 0.6667 0.2043
H ×9 at 0.0367 0.5170 0.2790
____________
I was almost back at my room when I walked past Steve's open door. I poked my head around the corner. Old 1940's music was playing from a stereo, and I could see papers scattered across a desk. It didn't look like Steve was home.
I took a few steps inside, glancing around and moving over to the desk.
(Literally the rudest fucking OC in the world)There were pictures of Publicity Stunts and Chorus Girls, and one picture of what looked like Steve. I peered closer and held it up to the light, frowning. The face was certainly Steve's, but the body was all wrong. This guy was skinny and short, seeming to be dwarfed by his surroundings. I felt my lips raise into a smile,
(Lips don't raise, jackass.) remembering him telling me something about the Super Soldier Serum that turned him into the man he was now.
(I'm not even going to comment on 'the man he was now'.)"See you found 1940's Steve then,"
I turned sharply at the sound of his quiet voice, and blushed. "I'm sorry - I shouldn't have come in without your-"
"It's fine." He laughed gently
(Why is everyone in this fucking story so god damn happy???) and brushed away my apology, moving closer and plucking the photo from my hands. He looked down at it for a few moments, seemingly lost in the memories he must have had.
(That was fucking dramatic)"You were cute." I said, breaking the silence. He looked up at me, surprised.
"Excuse me?"
"Back then, Skinny Steve." I smiled warmly. "You were cute."
He laughed and shrugged, "You're just about the only person who's ever thought that, let alone say it."
He looked at me, meeting my gaze with his icy blue one, and the corner of his mouth lifted into a smile. "I wouldn't call you odd. Out of the ordinary, yes."
(Steve that's literally the same fucking thing as she just said your flirting game is weak.)"Ordinary's boring."
(I didn't realise my OC was a 2009 Hipster.)He shrugged and placed the photo back on the table. "I guess you're right."
I looked back at the table, and spotted another photo. "Pretty girl." I murmured, pointing.
Steve coughed and rubbed the back of his neck. "Uh... Yes."
(Why are you embarrassed Steve, if I'd tapped Peggy Carter I'd never fucking shut up about it???)I picked it up and looked at it. Curly dark hair, red lips and dark eyes that held just a hint of a smile. I could see Steve falling for her.
(You've known this dude for like a week, if that. How do you know what he likes? How can you see her falling for her? Is that one of your special powers? No. It isn't. "
Peggy." he murmured from behind me, and I looked up at him. He didn't seem to even know I was there. It was just him and the picture.
(Shockingly out of character.)I sighed and handed it to him. He took it gratefully, murmured a soft 'thank you' without looking at me. I could see when I was interrupting something, and left.
(I cannot describe how disgustingly out of character this section is.)
"Peggy Carter." Fury mulled over the name, watching me from across his desk, before shrugging. "Sure, I can dig up some stuff on her for you. Why'd you need it?"
(Nick why are you bending to the whims of this whiny OC???)"Just research." I stood up and smiled at him. A gesture which he didn't return. "Well, thanks Fury."
I got to the door and opened it when he called my name.
"Is this for Cap?"
I looked back at him and shrugged, biting my lip.
"Because if it is, I think it's a mistake."
"I'm a big girl Fury, I can make my own mistakes."
"Yeah, but you might not be the one that gets hurt from this mistake."
(A. How many times has the word 'mistake' been used? B. Nick Fury is apparently now the GBF that appears in all tween movies.)I stared at him for a moment,
(Staring is rude, your mother should have raised you better than that.) frowning, before leaving the room and closing the door behind me.
I've got chills. And no, thankfully, they ain't multiplyin'.
Next extract: This is from my newest work, which I started about two or three weeks ago. In this Marvel/Hunger Games crossover, Steve and Natasha fail to stop Hydra in CA:TWS, and as a result, they take over the world. Soon after, they begin the 'Hunger Games', where twenty contestants are hooked up to an arena where they fight to the death. The main character, Ace Harrigan, is being trained by Steve Rogers, with help from Bucky Barnes. (Trust me, not all of my work is Steve Rogers based. Most of it's actually about Bucky, to be honest.) Again, commentary is in italics. This is a little experiment to see if I can pick out less flaws. If not, I'm seriously going to re-evaluate my choices.
It had been a day since Steve and Barnes had come to her with their proposition,
(Aaaaaay) and Ace was still a little sceptical. She had no idea how she was going to convince nineteen other people to not kill each other without the Hydra Agents that followed them nearly constantly getting suspicious.
The breakfast room was practically empty when she walked in, with only two unfamiliar girls and the tattooed blond she kept seeing sat around the table. One of the girls waved her over as she approached, and, grateful for the company
(lol fucking loner), she slid into the seat opposite.
"Ace, right?" The girl on the right said after swallowing a mouthful of food.
(yeah basically everyone knows her name.)"Yeah." She said quietly, glancing over her shoulder to check the Hydra Agent wasn't listening to them. he was busy inspecting his rifle. When she turned back to the two girls a plate was being pushed in her direction. She accepted it with a small 'thank you', before thinking about how to phrase her proposition. She highly doubted 'how about we just chill when we get to the arena?' was going to work.
(I became a sassier narrator as time went on, and now my stories are basically 80% sass, 20% plot)She searched for a name for either of her new companions, but came up blank. Luckily, they seemed to realise, and the mandatory introductions were made.
[simulation data, not part of this page]
<<<
# Polymorphs of Na2MgMn4O8 (computed, from a machine-learned potential, ±2 kcal/mol)

A) P1, 163.8 Å³ per formula unit, energy above the lowest 18.5 kcal/mol; a = 2.974 Å, b = 5.269 Å, c = 10.827 Å, α = 103.1 °, β = 96.4 °, γ = 92.3 °
   Na: 5 to 6 O at 2.14–2.56 Å
   Mg: 4 O at 1.90–2.02 Å
   Mn: 5 to 6 O at 1.89–2.55 Å
   O: 1 to 4 Mn at 1.89–2.55 Å, 0 to 2 Mg at 1.90–2.02 Å, 0 to 2 Na at 2.14–2.56 Å

B) I-4m2, 204.6 Å³ per formula unit, energy above the lowest 87.5 kcal/mol; a = 5.710 Å, c = 12.554 Å
   Na: 4 O at 2.28–2.59 Å
   Mg: 4 O at 1.98 Å
   Mn: 5 O at 1.92–2.10 Å
   O: 2 to 3 Mn at 1.92–2.10 Å, 1 Na at 2.28–2.59 Å, 0 to 1 Mg at 1.98 Å

C) P1, 166.7 Å³ per formula unit, energy above the lowest 49.5 kcal/mol; a = 3.126 Å, b = 5.300 Å, c = 10.367 Å, α = 90.4 °, β = 90.9 °, γ = 103.8 °
   Na: 5 to 8 O at 2.21–2.80 Å
   Mg: 4 O at 1.89–1.95 Å
   Mn: 5 to 6 O at 1.85–2.41 Å
   O: 1 to 3 Mn at 1.85–2.41 Å, 0 to 2 Na at 2.21–2.80 Å, 0 to 2 Mg at 1.89–1.95 Å

D) P1, 160.5 Å³ per formula unit, energy above the lowest 0.0 kcal/mol; a = 2.940 Å, b = 6.296 Å, c = 8.699 Å, α = 86.2 °, β = 89.9 °, γ = 88.2 °
   Na: 6 O at 2.23–2.53 Å
   Mg: 6 O at 2.04–2.17 Å
   Mn: 6 O at 1.89–2.34 Å
   O: 2 to 4 Mn at 1.89–2.34 Å, 0 to 2 Mg at 2.04–2.17 Å, 0 to 3 Na at 2.23–2.53 Å

---

# Polymorphs of Na2MgNb2O6 (±1.7 kcal/mol)

a) P-1, 133.7 Å³ per formula unit, energy above the lowest 9.4 kcal/mol; a = 5.171 Å, b = 5.211 Å, c = 6.288 Å, α = 69.3 °, β = 66.8 °, γ = 61.3 °
   Na: 6 O at 2.38–2.51 Å
   Mg: 6 O at 2.04–2.11 Å
   Nb: 6 O at 1.95–2.23 Å, 1 Nb at 2.67 Å
   O: 2 Nb at 1.95–2.23 Å, 1 Mg at 2.04–2.11 Å, 2 Na at 2.38–2.51 Å

b) P1, 124.0 Å³ per formula unit, energy above the lowest 26.9 kcal/mol; a = 5.186 Å, b = 5.221 Å, c = 5.866 Å, α = 68.1 °, β = 65.1 °, γ = 61.9 °
   Na: 6 O at 2.19–2.43 Å
   Mg: 6 O at 2.09–2.29 Å
   Nb: 6 O at 1.92–2.32 Å, 1 Nb at 2.67 Å
   O: 2 Nb at 1.92–2.32 Å, 1 Mg at 2.09–2.29 Å, 2 Na at 2.19–2.43 Å

c) P-1, 128.6 Å³ per formula unit, energy above the lowest 0.0 kcal/mol; a = 5.222 Å, b = 5.285 Å, c = 5.904 Å, α = 112.1 °, β = 92.1 °, γ = 118.0 °
   Na: 6 O at 2.24–2.75 Å
   Mg: 6 O at 2.05–2.12 Å
   Nb: 6 O at 1.91–2.31 Å, 1 Nb at 2.67 Å
   O: 2 Nb at 1.91–2.31 Å, 1 Mg at 2.05–2.12 Å, 2 Na at 2.24–2.75 Å

d) Amm2, 134.5 Å³ per formula unit, energy above the lowest 68.5 kcal/mol; a = 4.068 Å, b = 8.159 Å, c = 8.102 Å
   Na: 4 to 8 O at 2.39–2.87 Å
   Mg: 4 O at 1.98–2.04 Å
   Nb: 6 O at 1.99–2.10 Å
   O: 2 Nb at 1.99–2.10 Å, 0 to 4 Na at 2.39–2.87 Å, 0 to 2 Mg at 1.98–2.04 Å
>>>
(She's literally so fucking lonely she knows like three people at this point.) The taller, slimmer girl on the left was Quinnevere Lim,
(named after Lim, my utter babe) and the other girl was Emma. Ace didn't catch the last name, she was too busy watching a second Hydra Agent enter the room from the door past the girls' heads. The Agent lapped the room once, his eyes never leaving the contestants. Ace kept an eye on him, making sure that he was out of earshot before she leaned forwards to the other two.
"How many of the other contestants are female?"
Lim raised an eyebrow. "You looking for a date?"
(sass)The corner of Ace's mouth tipped up
(i still haven't learnt how to describe a smile without sounding fucking ridiculous) in spite of herself. "Something like that, I guess."
Lim shrugged. "No idea. There are probably ten men and ten women. That's usually how it goes."
(because apparently Ace has never once watched these games.)"Do you know all of the girls?"
They exchanged confused glances, but admitted they knew most of them pretty well. It seemed that over the course of the past few weeks most other contestants had found the time to get to know their opponents. It was a tactic she probably should have made use of earlier on, in hindsight.
(once again: lol fucking loner)"I need you to get them all together in the girl's bathroom on the ground floor twenty minutes before lunch."
Emma frowned. "Why would you -"
Ace cut her off with a terse shake of the head as a pair of Hydra Agents - higher ranking members of one of the infamous Strike Teams - wandered in. She recognised one of them instantly from newspapers and broadcasts. Brock Rumlow, once a high-ranking S.H.I.E.L.D operative had helped bring down the organisation, and more than once had been noted as a key player in the rise of Hydra. He looked down at her, and a smirk appeared on his lips as he looked her up and down. She expected him to continue the way the other Hydra Agent had gone, but at the last moment he swung back around and headed for the table.
"Ace, right?" He said,
(literally everyone fucking knows her jfc) his voice low as he leaned over her shoulder, his breath tickling her cheek.
(tickle tickle tickle)"That's right." She looked straight ahead, resisting the urge to drive the fork in her hand up into his eye socket.
wow rude) Lim and Emma had gone incredibly quiet opposite her.
"You're gonna want to eat up, darling." He cooed, tapping her empty plate with his index finger. "Need your energy for training."
"I'll bear that in mind." She said through gritted teeth, glad when he finally pulled away from her. She met Lim and Emma's gazes, swallowing hard as she counted Rumlow's footsteps until they faded from earshot. She glanced over her shoulder to check that he was gone, waiting a little to give him plenty of room to move down the corridor before she left, before standing up.
"Bathroom." She reminded the other two, before making her way to the door, almost bumping into another young woman on the way out through the doorway. She was dressed, unusually, in the Hydra-issue contestant uniform, which Ace had noticed few of the contestants chose to wear, instead sticking to the gym clothes that they'd all been given.
"'Scuse me." She murmured, making an attempt to side step the other woman, who made no movement to let her pass. "Excuse me."
The woman eyed her suspiciously, her blue eyes silently flickering back to the corridor she'd just come from. Finally, she moved back a little, allowing Ace past her and into the corridor.
(mysterious bitch characters are a staple of my work)She looked back into the mess hall to the other woman, who had by now moved off to sit at the table, away from Lim and Emma. Frowning, she slowly made her way down the corridor to the elevator, looking for Steve or Barnes to begin training for the morning.
She was late to the bathroom. When she slipped inside, everyone was already waiting for her, with some people perched on sinks, others leaning on cubicle doors, and some just standing around waiting. She spotted a very confused Teresa towards the front of the small crowd when she stepped inside. She was stood with Laura, who was fiddling with a loose thread on her gym top. At he back, Ace spotted the dark haired girl from the mess hall. Her arms were folded, and she was watching Ace with that same unnerving look as before.
(dun dun dun)"You want to explain what the hell's going on?" A blonde girl perched on a sink spoke up, raising an unimpressed eyebrow at Ace
(the other eyebrow, on the other hand, is totally loving this) . "Maximoff doesn't exactly like cutting training sessions short."
A couple of others murmured their agreement, and Ace swallowed hard, suddenly nervous. How the hell was she going to voice this? Barnes hadn't exactly been a lot of help. His sole piece of advice had been 'just do whatever comes naturally.'
(aaaaaaaay)"How much do we all hate Hydra?" She asked finally.
(ace ur lame) The question took a couple of people aback, and the blonde snorted, jumping off the sink and making to leave.
"This was a waste of time." She muttered, trying to push past Ace, who instinctively stepped back, blocking the door. "Get out of my way."
"No." She said bluntly, staring the shorter girl down, and noticing for the first time an ugly scar on the side of her face. She didn't need three guesses to figure out where it was from.
(1. cuddled too many puppies 2. didn't cuddle enough puppies 3. cuddled a wolf)"There's a law against walking out of bullshit seminars?"
(aaaaay lmao)"Not a law." Ace resisted the urge to shove her back towards the group to get her out of her face. "But it's advisable. This bullshit seminar might save your life."
There were a couple of murmurs in the crowd at that, and eventually, the girl stepped back, standing beside Teresa and folding her arms, waiting expectantly. Ace licked her lips, glancing to the few friendly faces for support. There wasn't a lot.
(of course not stop being so fucking whiny)"Every year, the game ends when every contestant in the arena dies. Contestants are either killed by other contestants, or by the Hydra figures that have been put into the arena to facilitate the game. A failsafe was built in so that if the Hydra Agents are all terminated, then the arena shuts down, and any survivors are pulled out." As she explained she looked around. A couple of people, Lim, Laura and Emma in particular, were starting to get hopeful smiles on their faces.
(hope that will be dashed in later chapters)"So what, you're saying that we destroy the Hydra Agents instead of each other?" Teresa asked.
"Why not?"
The corner of Teresa's mouth twitched.
(facial tic or beginning of a smile? no way to know) "I don't have a good answer to that."
I think (?) there are less notes on the second piece, but I can't honestly be sure. I'm gonna be honest with y'all, I didn't know what to do this week's piece about. I never know what to do my pieces about. Let's just take this as an 'it gets better' piece.
Aaaaanyway, onto my picks of the week.
<<<
Crystal structures (calculated, from a machine-learned potential, ±0.03 eV/atom)

MoW2Te2Se2S2
Space group P3m1 (No. 156), 9 atoms in the conventional cell
Cell: a = 3.303 Å, c = 28.895 Å
Te ×1 at 0.6667 0.3333 0.0517
Te ×1 at 0.6667 0.3333 0.1821
Mo ×1 at 0.3333 0.6667 0.1168
W ×1 at 0.3333 0.6667 0.5703
W ×1 at 0.6667 0.3333 0.3538
Se ×1 at 0.3333 0.6667 0.4114
Se ×1 at 0.3333 0.6667 0.2963
S ×1 at 0.6667 0.3333 0.5177
S ×1 at 0.6667 0.3333 0.6229
Volume 272.9 Å³ per formula unit, formation energy -0.539 eV/atom

MoW2Te2Se2S2
Space group P3m1 (No. 156), 9 atoms in the conventional cell
Cell: a = 3.302 Å, c = 29.543 Å
Te ×1 at 0.3333 0.6667 0.4086
Te ×1 at 0.3333 0.6667 0.2809
Mo ×1 at 0.6667 0.3333 0.3448
W ×1 at 0.3333 0.6667 0.1200
W ×1 at 0.3333 0.6667 0.5762
Se ×1 at 0.6667 0.3333 0.5199
Se ×1 at 0.6667 0.3333 0.6325
S ×1 at 0.6667 0.3333 0.0685
S ×1 at 0.6667 0.3333 0.1715
Volume 279.0 Å³ per formula unit, formation energy -0.541 eV/atom


## Relaxed crystal structures (calculated, ±0.05 eV/atom)

### Hf6Ni7Ga16
Space group Fm-3m (No. 225), 116 atoms in the conventional cell
Cell: a = 11.951 Å
Hf ×24; neighbours 8 Ga at 2.75–3.03 Å, 5 Ni at 3.07–3.68 Å, 4 Hf at 3.25 Å
Ga ×32; neighbours 4 Ni at 2.49–2.62 Å, 6 Ga at 2.70–2.87 Å, 3 Hf at 3.03 Å
Ga ×32; neighbours 3 Ni at 2.44 Å, 6 Ga at 2.70–2.99 Å, 3 Hf at 2.75 Å
Ni ×4; neighbours 8 Ga at 2.49 Å, 6 Hf at 3.68 Å
Ni ×24; neighbours 8 Ga at 2.44–2.62 Å, 4 Hf at 3.07 Å
Volume 426.7 Å³ per formula unit, formation energy -0.540 eV/atom

---

### HfNiGa2
Space group I4mm (No. 107), 80 atoms in the conventional cell
Cell: a = 12.209 Å, c = 8.050 Å
Hf ×2; neighbours 4 Ni at 2.65 Å, 8 Ga at 2.90–3.00 Å, 5 Hf at 3.58–3.65 Å
Hf ×2; neighbours 4 Ni at 2.89 Å, 8 Ga at 2.91–2.92 Å, 5 Hf at 3.53–3.58 Å
Hf ×8; neighbours 4 Ni at 2.68–2.80 Å, 10 Ga at 2.83–3.31 Å, 5 Hf at 3.63–4.34 Å
Hf ×8; neighbours 5 Ni at 2.78–3.40 Å, 9 Ga at 2.80–3.10 Å, 3 Hf at 3.53–3.63 Å
Ga ×8; neighbours 3 Ni at 2.45–2.59 Å, 3 Ga at 2.74–2.98 Å, 5 Hf at 2.84–3.10 Å
Ga ×8; neighbours 3 Ni at 2.41–2.48 Å, 6 Ga at 2.65–2.98 Å, 4 Hf at 2.98–3.31 Å
Ga ×8; neighbours 3 Ni at 2.48–2.58 Å, 2 Ga at 2.79 Å, 6 Hf at 2.80–3.09 Å
Ga ×16; neighbours 3 Ni at 2.51–2.53 Å, 3 Ga at 2.65–2.79 Å, 4 Hf at 2.81–2.83 Å
Ni ×8; neighbours 5 Ga at 2.45–2.58 Å, 5 Hf at 2.68–2.89 Å
Ni ×4; neighbours 8 Ga at 2.46–2.51 Å, 4 Hf at 3.20–3.40 Å
Ni ×8; neighbours 6 Ga at 2.41–2.59 Å, 4 Hf at 2.65–3.00 Å
Volume 60.0 Å³ per formula unit, formation energy -0.619 eV/atom

---

### GaHfPS2O12
Space group Cc (No. 9), 204 atoms in the conventional cell
Cell: a = 14.721 Å, b = 8.498 Å, c = 22.041 Å, β = 90.70 °
Hf ×4; neighbours 6 O at 1.99–2.09 Å
Hf ×4; neighbours 6 O at 1.99–2.09 Å
Hf ×4; neighbours 6 O at 1.95–2.13 Å
Ga ×4; neighbours 6 O at 1.85–2.08 Å
Ga ×4; neighbours 6 O at 1.85–2.04 Å
Ga ×4; neighbours 6 O at 1.84–2.03 Å
P ×4; neighbours 4 O at 1.51–1.54 Å
P ×4; neighbours 4 O at 1.50–1.54 Å
P ×4; neighbours 4 O at 1.51–1.53 Å
S ×4; neighbours 4 O at 1.45–1.47 Å
S ×4; neighbours 4 O at 1.45–1.48 Å
S ×4; neighbours 4 O at 1.44–1.48 Å
S ×4; neighbours 4 O at 1.45–1.48 Å
S ×4; neighbours 4 O at 1.45–1.48 Å
S ×4; neighbours 4 O at 1.45–1.48 Å
O ×4; neighbours 1 S at 1.46 Å, 1 Ga at 2.02 Å
O ×4; neighbours 1 P at 1.52 Å, 1 Ga at 1.85 Å
O ×4; neighbours 1 S at 1.45 Å, 1 Ga at 2.08 Å
O ×4; neighbours 1 S at 1.47 Å, 1 Hf at 2.09 Å
O ×4; neighbours 1 S at 1.48 Å, 1 Hf at 2.09 Å
O ×4; neighbours 1 P at 1.53 Å, 1 Hf at 2.00 Å
>>>
Song of the Week: The Consequence by You Me At Six
Man Crush of the Week: Michael Beihn (in Aliens)
Woman Crush of the Week: Evangeline Lilly
Film of the Week: Aliens (1986) Watched it twice this week... Mainly for this cutie